Above image: Fight Racism badge, AIU RACE Centre Archive (GB3228.35)
Please note: In this piece we use the term Black to talk about people of African and African-Caribbean heritage. We then use Black, Asian and Minority Ethnic (BAME) when talking about the wider communities we work with. We know these terms can be problematic and we don’t always feel comfortable using language that some contest. For now, we continue to use varying terminology depending on the context and we welcome the ongoing debate and discussion about how we describe ourselves.
On May 25th, with the rest of the world, we witnessed the police murder of George Floyd in Minneapolis.
We now watch Black American communities and their allies take to the streets in expressions of anger, disbelief, frustration and grief. George Floyd’s murder is one of many in a long list (to pick a few at random: Ahmaud Arbery, Eric Garner, Sandra Bland, Michael Brown, Atatiana Jefferson, Breonna Taylor). What makes each new murder ever more shocking is the fact that there is nothing new about police murdering and brutalising Black communities.
And this isn’t simply an American problem. Here in the UK we have our own shameful list (Sean Rigg, Joy Gardner, Jimmy Mubenga, Cherry Joyce, Jean Charles de Menezes to name but a few). These murders are at one end of a very long spectrum of racism, which includes micro-aggressions and “every-day” racism at one end and violence and murder at the other. All interconnected, all part of the over-arching system of white supremacy.
This is why the Ahmed Iqbal Ullah RACE Centre is here.
We are an anti-racist organisation, holding archives that document systematic, institutional and interpersonal racism and how it affects Black, Asian and Minority Ethnic (BAME) people and communities. We are able to do this due to our relationship of trust with communities and our anti-racist practices. We collect and archive the experiences of Black Asian and Minority Ethnic people living with and challenging racism, in their own words. We work with them in their spaces, to their timetables and allow them to tell us what is important and meaningful about their experiences, rather than drawing our own conclusions.
We then put this history to work.
We use our collections to equip researchers with primary source material, ensuring that BAME experiences and perspectives are fully understood. We support teachers with anti-racist teaching resources which draw on our collections. We offer a safe space (literally and figuratively) for students seeking a non-colonialised part of the University. We put community voices at the heart of the archive sector and the University, though we often have to fight to defend this very small space and the limited resources we have.
Over the next few weeks we will be talking further about what it means to be an anti-racist archive organisation and how we are responding to contemporary events. We will put our collections to work, shining a light on some of the anti-racist histories within our collections, and sharing some of the excellent books and journals available to those who wish to understand white supremacy and privilege and the impact of racism.
If you are of Black, Asian or Minority Ethnic heritage, we hope you see yourself reflected in our organisation and take sustenance from the histories of resistance and anti-racism we hold. If you are a white reader, we hope you will use our resources to understand your privilege and how you can put that to best use, joining BAME communities in dismantling racism.
Catalogues for our the majority of our archives, including those featured in this post, can be found here: http://www.racearchive.manchester.ac.uk/collections/archives/

Copy the lines further down exactly.

~~~
**Computed conformers (isolated molecules, atoms numbered as in the SMILES, hydrogens last, machine-learned potential, ±0.4 kJ/mol)**

c1cnnc(SCc2ccnnc2)c1

conformer	shape	relative energy (kJ/mol)
1	N4-C5-S6-C7 10°; C5-S6-C7-C8 74°; S6-C7-C8-C9 -110°	0.0
2	N4-C5-S6-C7 12°; C5-S6-C7-C8 72°; S6-C7-C8-C9 66°	3.2
3	N4-C5-S6-C7 -8°; C5-S6-C7-C8 -74°; S6-C7-C8-C9 -68°	3.2

CC(=O)SCCc1ccccc1

conformer	shape	relative energy (kJ/mol)
1	C1-C2-S4-C5 -178°; C2-S4-C5-C6 -80°; S4-C5-C6-C7 175°; C5-C6-C7-C8 -80°	0.0
2	C1-C2-S4-C5 -178°; C2-S4-C5-C6 -80°; S4-C5-C6-C7 175°; C5-C6-C7-C8 97°	0.2
3	C1-C2-S4-C5 178°; C2-S4-C5-C6 -79°; S4-C5-C6-C7 179°; C5-C6-C7-C8 -82°	0.7
4	C1-C2-S4-C5 -178°; C2-S4-C5-C6 -81°; S4-C5-C6-C7 -65°; C5-C6-C7-C8 102°	3.0
5	C1-C2-S4-C5 -180°; C2-S4-C5-C6 -81°; S4-C5-C6-C7 -63°; C5-C6-C7-C8 -73°	3.2

C(=C\[C@H]1C[C@H]2CC[C@H]3CCCO[C@@]32C1)/c1cn[nH]n1

conformer	shape	relative energy (kJ/mol)
1	C1-C2-C3-C4 125°; C2-C1-C15-C16 4°; C7 on C8 equatorial; C14 on C13 axial; C5 on C13 equatorial	0.0
2	C1-C2-C3-C4 -119°; C2-C1-C15-C16 4°; C7 on C8 equatorial; C14 on C13 axial; C5 on C13 equatorial	2.6
3	C1-C2-C3-C4 121°; C2-C1-C15-C16 178°; C7 on C8 equatorial; C14 on C13 axial; C5 on C13 equatorial	2.8
4	C1-C2-C3-C4 7°; C2-C1-C15-C16 4°; C7 on C8 equatorial; C14 on C13 axial; C5 on C13 equatorial	3.2
5	C1-C2-C3-C4 -121°; C2-C1-C15-C16 -179°; C7 on C8 equatorial; C14 on C13 axial; C5 on C13 equatorial	4.6
~~~

**Computed conformers (isolated molecules, atoms numbered as in the SMILES, hydrogens last, machine-learned potential, ±0.4 kJ/mol)**

c1cnnc(SCc2ccnnc2)c1

conformer	shape	relative energy (kJ/mol)
1	N4-C5-S6-C7 10°; C5-S6-C7-C8 74°; S6-C7-C8-C9 -110°	0.0
2	N4-C5-S6-C7 12°; C5-S6-C7-C8 72°; S6-C7-C8-C9 66°	3.2
3	N4-C5-S6-C7 -8°; C5-S6-C7-C8 -74°; S6-C7-C8-C9 -68°	3.2

CC(=O)SCCc1ccccc1

conformer	shape	relative energy (kJ/mol)
1	C1-C2-S4-C5 -178°; C2-S4-C5-C6 -80°; S4-C5-C6-C7 175°; C5-C6-C7-C8 -80°	0.0
2	C1-C2-S4-C5 -178°; C2-S4-C5-C6 -80°; S4-C5-C6-C7 175°; C5-C6-C7-C8 97°	0.2
3	C1-C2-S4-C5 178°; C2-S4-C5-C6 -79°; S4-C5-C6-C7 179°; C5-C6-C7-C8 -82°	0.7
4	C1-C2-S4-C5 -178°; C2-S4-C5-C6 -81°; S4-C5-C6-C7 -65°; C5-C6-C7-C8 102°	3.0
5	C1-C2-S4-C5 -180°; C2-S4-C5-C6 -81°; S4-C5-C6-C7 -63°; C5-C6-C7-C8 -73°	3.2

C(=C\[C@H]1C[C@H]2CC[C@H]3CCCO[C@@]32C1)/c1cn[nH]n1

conformer	shape	relative energy (kJ/mol)
1	C1-C2-C3-C4 125°; C2-C1-C15-C16 4°; C7 on C8 equatorial; C14 on C13 axial; C5 on C13 equatorial	0.0
2	C1-C2-C3-C4 -119°; C2-C1-C15-C16 4°; C7 on C8 equatorial; C14 on C13 axial; C5 on C13 equatorial	2.6
3	C1-C2-C3-C4 121°; C2-C1-C15-C16 178°; C7 on C8 equatorial; C14 on C13 axial; C5 on C13 equatorial	2.8
4	C1-C2-C3-C4 7°; C2-C1-C15-C16 4°; C7 on C8 equatorial; C14 on C13 axial; C5 on C13 equatorial	3.2
5	C1-C2-C3-C4 -121°; C2-C1-C15-C16 -179°; C7 on C8 equatorial; C14 on C13 axial; C5 on C13 equatorial	4.6